Wycliffe's English Translation (1388)
Epistle to the Laodiceans (Latin)
[1]And a greet signe apperide in heuene; a womman clothid with the sunne, and the moone vndur hir feet, and in the heed of hir a coroun of twelue sterris. [No book]
[2]And sche hadde in wombe, and sche crieth, trauelynge of child, and is turmentid, that sche bere child. [No book]
[3]And another signe was seyn in heuene; and lo! a greet reede dragoun, that hadde seuene heedis, and ten hornes, and in the heedis of hym seuene diademes. [No book]
[4]And the tail of hym drow the thridde part of sterris of heuene, and sente hem in to the erthe. And the dragoun stood bifore the womman, that was to berynge child, that whanne sche hadde borun child, he schulde deuoure hir sone. [No book]
[5]And sche bar a knaue child, that was to reulinge alle folkis in an yrun yerde; and hir sone was rauyschid to God, and to his trone. [No book]
[6]And the womman flei in to wildirnesse, where sche hath a place maad redi of God, that he fede hir there a thousynde daies two hundrid and sixti. [No book]
[7]And a greet batel was maad in heuene, and Myyhel and hise aungels fouyten with the dragoun. And the dragoun fauyt, and hise aungels; [No book]
[numbers from a calculation, not part of this text]
<<<
Relaxed crystal structures (calculated, ±5 kJ/mol per atom)

Li3Nb
Space group Cmm2 (No. 35), 8 atoms in the conventional cell
Cell: a = 5.688 Å, b = 9.855 Å, c = 2.519 Å
Li ×4 at 0.2500 0.2500 0.4956
Li ×2 at 0.0000 0.5000 0.5079
Nb ×2 at 0.0000 0.0000 0.0003
Volume 70.6 Å³ per formula unit, formation energy 171 kJ/mol

Li3Nb
Space group P-1 (No. 2), 8 atoms in the conventional cell
Cell: a = 2.791 Å, b = 7.160 Å, c = 7.661 Å, α = 79.76 °, β = 82.65 °, γ = 84.36 °
Li ×2 at 0.1991 0.1892 0.9257
Li ×2 at 0.4019 0.0502 0.3266
Li ×2 at 0.3572 0.5769 0.8139
Nb ×2 at 0.8606 0.3507 0.5546
Volume 74.5 Å³ per formula unit, formation energy 116 kJ/mol

Li3NiNb4O12
Space group P1 (No. 1), 20 atoms in the conventional cell
Cell: a = 5.161 Å, b = 5.500 Å, c = 7.455 Å, α = 84.06 °, β = 88.93 °, γ = 89.25 °
Li ×1 at 0.5037 0.9332 0.2198
Li ×1 at 0.4930 0.9255 0.7238
Li ×1 at 0.9942 0.4390 0.2165
Nb ×1 at 0.4880 0.4900 0.5067
Nb ×1 at 0.5054 0.4955 0.0087
Nb ×1 at 0.9972 0.9966 0.0032
Nb ×1 at 0.9985 0.9926 0.4994
Ni ×1 at 0.0157 0.4164 0.6990
O ×1 at 0.1655 0.3503 0.4509
O ×1 at 0.3943 0.5577 0.7667
O ×1 at 0.3168 0.8460 0.4540
O ×1 at 0.1278 0.0483 0.7586
O ×1 at 0.1958 0.7220 0.0834
O ×1 at 0.6855 0.8529 0.9598
O ×1 at 0.3126 0.2181 0.0807
O ×1 at 0.8728 0.0464 0.2610
O ×1 at 0.8313 0.3552 0.9537
O ×1 at 0.6241 0.5433 0.2650
O ×1 at 0.6648 0.2012 0.5798
O ×1 at 0.8129 0.7105 0.5797
Volume 210.5 Å³ per formula unit, formation energy -5012 kJ/mol

LiNiNbO4
Space group P4_322 (No. 95), 28 atoms in the conventional cell
Cell: a = 5.954 Å, c = 8.455 Å
Li ×4 at 0.0000 0.2390 0.0000
Nb ×4 at 0.2531 0.2531 0.6250
Ni ×4 at 0.2448 0.5000 0.2500
O ×8 at 0.0032 0.2563 0.2540
O ×8 at 0.2569 0.4950 0.0072
Volume 74.9 Å³ per formula unit, formation energy -1546 kJ/mol
>>>
(end of the data)
[8]and thei hadden not myyt, nether the place of hem was foundun more in heuene. [No book]
[9]And thilke dragoun was cast doun, the greet elde serpent, that is clepid the Deuel, and Sathanas, that disseyueth al the world; he was cast doun in to the erthe, and hise aungels weren sent with hym. [No book]
[10]And Y herde a greet vois in heuene, seiynge, Now is maad helthe, and vertu, and kyngdom of oure God, and the power of his Crist; for the accuser of oure britheren is cast doun, which accuside hem bifor the siyte of oure God dai and nyyt. [No book]
[11]And thei ouercamen hym for the blood of the lomb, and for the word of his witnessing; and thei louyden not her lyues til to deth. [No book]
[12]Therfor, ye heuenes, be ye glad, and ye that dwellen in hem. Wo to the erthe, and to the see; for the fend is come doun to you, and hath greet wraththe, witynge that he hath litil tyme. [No book]
[13]And after that the dragoun sai, that he was cast doun to the erthe, he pursuede the womman, that bare the knaue child. [No book]
[14]And twei wengis of a greet egle weren youun to the womman, that sche schulde flee in to deseert, in to hir place, where sche is fed by tyme, and tymes, and half a tyme, fro the face of the serpent. [No book]
[15]And the serpent sente out of his mouth aftir the womman watir as a flood, that he schulde make hir to be drawun of the flood. [No book]
[16]And the erthe helpide the womman, and the erthe openyde his mouth, and soop up the flood, that the dragoun sente of his mouth. [No book]
[17]And the dragoun was wrooth ayens the womman, and he wente to make batel with othere of hir seed, that kepen the maundementis of God, and han the witnessing of Jhesu Crist. [No book]
[18]And he stood on the grauel of the see. [No book]
Author: John Wycliffe (1328 – 1384)